Karl and I made promises to each other that we could never possibly keep, and we did so in front of all of our friends and family. Promises to love each other without condition; to be constantly selfless; to keep our hearts close despite our circumstances and to hold each other up above everyone else in the world. Crazy stuff like that.
Yesterday I had a whole 45 minutes to myself in the car. A thrill rushed over me as I backed out of the parking lot and started on my trip. I could pick whatever music I wanted to listen to and it wouldn't have to compete with conversation. I looked through our old CD case and found a CD that was not labeled and thought it was something else. I put it in the CD player and waited for the music to start, and as soon as I heard the first note I knew that it was not what I thought - it was our wedding music.
I suddenly felt jerked back through 8 years and remembered exactly how it felt to be anticipating marriage. Sweet hopes and dreams for our future without any sense of apprehension about our life-long choice. All we could think about was what it would be like to wake up next to the other person every morning for the rest of our lives. Nothing else mattered quite as much.
The music that we picked for our wedding was not typical, and I grew more and more proud of our music choices as the CD went on. Typical wedding songs like "Ode to Joy" and "The Wedding March" were bumped aside by songs by Ben Harper and "Pure Imagination" by The Smoking Popes. We weren't (and still aren't) fans of doing things out of obligation or because that's how they've always been done. Yes - I'm bragging - because I think we were two pretty cool kids. I still look at pictures of our wedding and can honestly say that I wouldn't change much about our choices. Of course, I would ditch the tuxes and hire a different photographer (remember this was before there were better photographers) but beyond that - I like what we picked.
What follows is numbers from a calculation that someone left in the article.
/*
**Reaction enthalpies from bond strengths (computed, isolated molecules, 298.15 K, bond dissociation enthalpies in kJ/mol, ±3 kJ/mol)**

Cc1cc2ccncc2cc1NCCCO + ClCl → Cc1cc2ccnc(Cl)c2cc1NCCCO + Cl
Broken: C-H in Cc1cc2ccncc2cc1NCCCO 442, Cl-Cl in ClCl 242
Formed: C-Cl in Cc1cc2ccnc(Cl)c2cc1NCCCO 387, H-Cl in Cl 431
ΔH = 684 - 818 = -134 kJ/mol
*/
For some reason, this year almost NO ONE got the number of years we have been married correctly. Everyone guessed that it had been less time that it was and inevitably the phrase, "You were just babies when you got married!" would follow. I have no problem at all with people saying this, because even we say it. I was barely 21 and Karl was 20. (I bought his beer for him for the first year of our marriage.) We were young, insecure, immature and wouldn't have listened to a soul if they told us to wait until we got older. We reasoned that it was pointless to wait around just for the sake of letting time go by when we knew we wanted to be together, so - we jumped in.
Karl and I have grown up together over the past 8 years and it's impossible to tell what kind of people we would have been without each other. We have had many discussions and lots of doubt about our decision to marry so young, and those close to us know that we have had some pretty nasty growing pains over the course of our marriage. Sure, we had our share of unnecessary struggles because we married so young but I believe that we would have just replaced those same struggles with other ones if we would have become more independent before joining our lives.
-- simulation data --
~~~
Enthalpies of isomers (calculated, gas phase, 298.15 K):

C7H6N2O3 (±2 kJ/mol):

| isomer | ΔH relative to the lowest isomer listed (kJ/mol) |
| --- | --- |
| O=CN(C(=O)O)c1ccncc1 | 0.0 |
| CC(=O)Oc1cnc(C=O)cn1 | 91.8 |
| CC(=O)c1cc([N+](=O)[O-])ccn1 | 329.7 |
| CC(=O)c1cccnc1[N+](=O)[O-] | 352.7 |

C8H17N (±0.8 kJ/mol):

| isomer | ΔH relative to the lowest isomer listed (kJ/mol) |
| --- | --- |
| CC/C=N/CC(C)(C)C | 0.0 |
| CC/C=N\CC(C)(C)C | 13.9 |

* * *

## Tautomeric equilibria, calculated (isolated molecules, 298.15 K, from a machine-learned potential, ±0.03 eV)

tautomer A: tautomer B, ΔH (A to B) (eV), ΔG (A to B) (eV), B at equilibrium (%)
C=Cc1cccc2ccc(OC(C)=O)cc12: C=Cc1cccc2ccc(OC(=C)O)cc12, 1.052, 1.074, <1

* * *

## Computed conformers of C=CCNC(=O)[C@@H](CC)CN (isolated molecules, atoms numbered as in the SMILES, hydrogens last, machine-learned potential, ±0.1 kcal/mol)

conformer: shape | ΔE (kcal/mol)
- 1: C1-C2-C3-N4 -6°; C2-C3-N4-C5 113°; C3-N4-C5-O6 1°; N4-C5-C7-C8 124°; C5-C7-C8-C9 -62° | 0.00
- 2: C1-C2-C3-N4 120°; C2-C3-N4-C5 130°; C3-N4-C5-O6 -2°; N4-C5-C7-C8 120°; C5-C7-C8-C9 -62° | 0.07
- 3: C1-C2-C3-N4 108°; C2-C3-N4-C5 -81°; C3-N4-C5-O6 -11°; N4-C5-C7-C8 174°; C5-C7-C8-C9 -70°; hydrogen bond N4-H···N11 2.09 Å | 0.60
- 4: C1-C2-C3-N4 120°; C2-C3-N4-C5 137°; C3-N4-C5-O6 -1°; N4-C5-C7-C8 96°; C5-C7-C8-C9 -177° | 0.77
- 5: C1-C2-C3-N4 121°; C2-C3-N4-C5 101°; C3-N4-C5-O6 6°; N4-C5-C7-C8 75°; C5-C7-C8-C9 54° | 1.03
~~~
The text goes on here.
As I look back on all of the disadvantages we had going into our married life, I am honestly amazed that we have not only made it this far, but that we feel excited to take on another 8, 16, 32, 64+ years of this bound together life. We have shared disappointments, losses, accomplishments, births, apartments, pregnancies, pets, babies, car accidents, homework assignments, goodbyes, broken cars, inexplicable joys, laughter and a bazillion other things. There is no way I can even imagine a life without Karl in it...and I never want to.
"The closer I'm bound in love to you...the closer I am to free."
- from our 'first dance' song by The Indigo Girls
- from our 'first dance' song by The Indigo Girls